Task:
Copy the lines below exactly.

Data:
/*
Relaxed crystal structures (computed, machine-learned potential, ±1.2 kcal/mol per atom)

Fe10O11F9
Space group P1 (No. 1), 30 atoms in the conventional cell
Cell: a = 4.593 Å, b = 4.598 Å, c = 15.073 Å, α = 89.61 °, β = 89.60 °, γ = 88.93 °
Fe ×1 at 0.9787 0.0404 0.9994
Fe ×1 at 0.0123 0.9947 0.8002
Fe ×1 at 0.9840 0.0438 0.6012
Fe ×1 at 0.0446 0.9929 0.4009
Fe ×1 at 0.0495 0.9980 0.1993
Fe ×1 at 0.5494 0.5265 0.8939
Fe ×1 at 0.4749 0.4762 0.5022
Fe ×1 at 0.4872 0.4629 0.7063
Fe ×1 at 0.4613 0.4995 0.2999
Fe ×1 at 0.4765 0.4793 0.0975
O ×1 at 0.1823 0.1815 0.7040
O ×1 at 0.1875 0.1894 0.5010
O ×1 at 0.2005 0.1853 0.3000
O ×1 at 0.1926 0.1939 0.0980
O ×1 at 0.3015 0.7086 0.8002
O ×1 at 0.3105 0.6817 0.4020
O ×1 at 0.3130 0.6844 0.1976
O ×1 at 0.6943 0.3311 0.9993
O ×1 at 0.7165 0.2950 0.8002
O ×1 at 0.6747 0.3107 0.6009
O ×1 at 0.8291 0.8299 0.8974
F ×1 at 0.2147 0.2228 0.9024
F ×1 at 0.3015 0.7202 0.9985
F ×1 at 0.2748 0.6958 0.6015
F ×1 at 0.7006 0.2841 0.3991
F ×1 at 0.7031 0.2868 0.2005
F ×1 at 0.7922 0.7970 0.5000
F ×1 at 0.7864 0.7969 0.6965
F ×1 at 0.7984 0.8043 0.1003
F ×1 at 0.8075 0.7864 0.2999
Volume 318.3 Å³ per formula unit, formation energy -1386 kcal/mol

Pm2ZnGa
Space group Fm-3m (No. 225), 16 atoms in the conventional cell
Cell: a = 7.223 Å
Pm ×8 at 0.7500 0.2500 0.7500
Zn ×4 at 0.0000 0.0000 0.5000
Ga ×4 at 0.0000 0.0000 0.0000
Volume 94.2 Å³ per formula unit, formation energy -49 kcal/mol
Same arrangement of atoms: LiY2Tl, Tm2CdIn, Ba2HgIn, LiHo2Ir

Sr2PtCu
Space group Fm-3m (No. 225), 16 atoms in the conventional cell
Cell: a = 7.364 Å
Sr ×8 at 0.7500 0.2500 0.2500
Cu ×4 at 0.0000 0.0000 0.0000
Pt ×4 at 0.5000 0.0000 0.0000
Volume 99.8 Å³ per formula unit, formation energy -29 kcal/mol
Same arrangement of atoms: Pm2RuGa, Sc2PdAl, Ba2AgTl, Ba2ZnGa

Np3Se4
Space group I-43d (No. 220), 28 atoms in the conventional cell
Cell: a = 8.733 Å
Np ×12 at 0.5000 0.2500 0.6250
Se ×16 at 0.3254 0.3254 0.3254
Volume 166.5 Å³ per formula unit, formation energy -287 kcal/mol
Same arrangement of atoms: Pr3Se4, Nd3S4, La3Se4, Ce3Se4

BaCaLaBiO6
Space group F-43m (No. 216), 40 atoms in the conventional cell
Cell: a = 8.446 Å
Ba ×4 at 0.2500 0.7500 0.7500
Ca ×4 at 0.5000 0.0000 0.0000
La ×4 at 0.7500 0.7500 0.7500
Bi ×4 at 0.5000 0.0000 0.5000
O ×24 at 0.5000 0.7416 0.0000
Volume 150.6 Å³ per formula unit, formation energy -576 kcal/mol
Same arrangement of atoms: NaLaDyMnO6, BaEuCrSnO6, KTbEuSbO6, BaCaEuNbO6

MgCu2W2O8
Space group P1 (No. 1), 13 atoms in the conventional cell
Cell: a = 5.071 Å, b = 6.168 Å, c = 6.263 Å, α = 82.54 °, β = 66.88 °, γ = 88.43 °
Mg ×1 at 0.7519 0.6174 0.0044
Cu ×1 at 0.2329 0.6532 0.4820
Cu ×1 at 0.7527 0.3559 0.5268
W ×1 at 0.7292 0.1427 0.0517
W ×1 at 0.2824 0.8645 0.9444
O ×1 at 0.7624 0.3339 0.2331
O ×1 at 0.7268 0.3665 0.8253
O ×1 at 0.1839 0.6789 0.7848
O ×1 at 0.3134 0.6480 0.1707
O ×1 at 0.8418 0.8633 0.1621
O ×1 at 0.6674 0.9082 0.8000
O ×1 at 0.1506 0.1235 0.8390
O ×1 at 0.3546 0.0692 0.1759
Volume 178.6 Å³ per formula unit, formation energy -565 kcal/mol

Li2NiSiO4
Space group Pnma (No. 62), 32 atoms in the conventional cell
Cell: a = 10.520 Å, b = 6.258 Å, c = 4.843 Å
Li ×8 at 0.0881 0.4992 0.6881
Si ×4 at 0.6673 0.2500 0.3244
Ni ×4 at 0.8417 0.2500 0.8104
O ×8 at 0.5942 0.4643 0.2180
O ×4 at 0.6678 0.2500 0.6615
O ×4 at 0.3148 0.2500 0.2840
Volume 79.7 Å³ per formula unit, formation energy -448 kcal/mol

Sr8Ga7
Space group P2_13 (No. 198), 60 atoms in the conventional cell
Cell: a = 12.415 Å
*/

Answer:
Relaxed crystal structures (computed, machine-learned potential, ±1.2 kcal/mol per atom)

Fe10O11F9
Space group P1 (No. 1), 30 atoms in the conventional cell
Cell: a = 4.593 Å, b = 4.598 Å, c = 15.073 Å, α = 89.61 °, β = 89.60 °, γ = 88.93 °
Fe ×1 at 0.9787 0.0404 0.9994
Fe ×1 at 0.0123 0.9947 0.8002
Fe ×1 at 0.9840 0.0438 0.6012
Fe ×1 at 0.0446 0.9929 0.4009
Fe ×1 at 0.0495 0.9980 0.1993
Fe ×1 at 0.5494 0.5265 0.8939
Fe ×1 at 0.4749 0.4762 0.5022
Fe ×1 at 0.4872 0.4629 0.7063
Fe ×1 at 0.4613 0.4995 0.2999
Fe ×1 at 0.4765 0.4793 0.0975
O ×1 at 0.1823 0.1815 0.7040
O ×1 at 0.1875 0.1894 0.5010
O ×1 at 0.2005 0.1853 0.3000
O ×1 at 0.1926 0.1939 0.0980
O ×1 at 0.3015 0.7086 0.8002
O ×1 at 0.3105 0.6817 0.4020
O ×1 at 0.3130 0.6844 0.1976
O ×1 at 0.6943 0.3311 0.9993
O ×1 at 0.7165 0.2950 0.8002
O ×1 at 0.6747 0.3107 0.6009
O ×1 at 0.8291 0.8299 0.8974
F ×1 at 0.2147 0.2228 0.9024
F ×1 at 0.3015 0.7202 0.9985
F ×1 at 0.2748 0.6958 0.6015
F ×1 at 0.7006 0.2841 0.3991
F ×1 at 0.7031 0.2868 0.2005
F ×1 at 0.7922 0.7970 0.5000
F ×1 at 0.7864 0.7969 0.6965
F ×1 at 0.7984 0.8043 0.1003
F ×1 at 0.8075 0.7864 0.2999
Volume 318.3 Å³ per formula unit, formation energy -1386 kcal/mol

Pm2ZnGa
Space group Fm-3m (No. 225), 16 atoms in the conventional cell
Cell: a = 7.223 Å
Pm ×8 at 0.7500 0.2500 0.7500
Zn ×4 at 0.0000 0.0000 0.5000
Ga ×4 at 0.0000 0.0000 0.0000
Volume 94.2 Å³ per formula unit, formation energy -49 kcal/mol
Same arrangement of atoms: LiY2Tl, Tm2CdIn, Ba2HgIn, LiHo2Ir

Sr2PtCu
Space group Fm-3m (No. 225), 16 atoms in the conventional cell
Cell: a = 7.364 Å
Sr ×8 at 0.7500 0.2500 0.2500
Cu ×4 at 0.0000 0.0000 0.0000
Pt ×4 at 0.5000 0.0000 0.0000
Volume 99.8 Å³ per formula unit, formation energy -29 kcal/mol
Same arrangement of atoms: Pm2RuGa, Sc2PdAl, Ba2AgTl, Ba2ZnGa

Np3Se4
Space group I-43d (No. 220), 28 atoms in the conventional cell
Cell: a = 8.733 Å
Np ×12 at 0.5000 0.2500 0.6250
Se ×16 at 0.3254 0.3254 0.3254
Volume 166.5 Å³ per formula unit, formation energy -287 kcal/mol
Same arrangement of atoms: Pr3Se4, Nd3S4, La3Se4, Ce3Se4

BaCaLaBiO6
Space group F-43m (No. 216), 40 atoms in the conventional cell
Cell: a = 8.446 Å
Ba ×4 at 0.2500 0.7500 0.7500
Ca ×4 at 0.5000 0.0000 0.0000
La ×4 at 0.7500 0.7500 0.7500
Bi ×4 at 0.5000 0.0000 0.5000
O ×24 at 0.5000 0.7416 0.0000
Volume 150.6 Å³ per formula unit, formation energy -576 kcal/mol
Same arrangement of atoms: NaLaDyMnO6, BaEuCrSnO6, KTbEuSbO6, BaCaEuNbO6

MgCu2W2O8
Space group P1 (No. 1), 13 atoms in the conventional cell
Cell: a = 5.071 Å, b = 6.168 Å, c = 6.263 Å, α = 82.54 °, β = 66.88 °, γ = 88.43 °
Mg ×1 at 0.7519 0.6174 0.0044
Cu ×1 at 0.2329 0.6532 0.4820
Cu ×1 at 0.7527 0.3559 0.5268
W ×1 at 0.7292 0.1427 0.0517
W ×1 at 0.2824 0.8645 0.9444
O ×1 at 0.7624 0.3339 0.2331
O ×1 at 0.7268 0.3665 0.8253
O ×1 at 0.1839 0.6789 0.7848
O ×1 at 0.3134 0.6480 0.1707
O ×1 at 0.8418 0.8633 0.1621
O ×1 at 0.6674 0.9082 0.8000
O ×1 at 0.1506 0.1235 0.8390
O ×1 at 0.3546 0.0692 0.1759
Volume 178.6 Å³ per formula unit, formation energy -565 kcal/mol

Li2NiSiO4
Space group Pnma (No. 62), 32 atoms in the conventional cell
Cell: a = 10.520 Å, b = 6.258 Å, c = 4.843 Å
Li ×8 at 0.0881 0.4992 0.6881
Si ×4 at 0.6673 0.2500 0.3244
Ni ×4 at 0.8417 0.2500 0.8104
O ×8 at 0.5942 0.4643 0.2180
O ×4 at 0.6678 0.2500 0.6615
O ×4 at 0.3148 0.2500 0.2840
Volume 79.7 Å³ per formula unit, formation energy -448 kcal/mol

Sr8Ga7
Space group P2_13 (No. 198), 60 atoms in the conventional cell
Cell: a = 12.415 Å